“True teachers are those who use themselves as bridges, over which they invite their students to cross them, and then, making it easier for them to cross, they happily collapsed, encouraging them to create their own.” Nick Nikos Kazantzakis
As a recurring experience over several years in language education, effective written instruction for learning English as a second language (ESL) can probably be achieved through the continuous incorporation of knowledge, language and organization (KLO), where information is obtained through oriented reading an enhanced understanding of vocabularies and grammatical points so that they can assimilate and convey authentic ideas. To ensure that this written knowledge is obtained, it is recommended that teachers should systematize the methods of instruction, and not directly and confidently set the task for students to write without prior instructional measures.
This proposed strategy attempts to organize and immerse students in order to gather a sufficient amount of knowledge about what to write, to become familiar with the target language that needs to be manipulated, while it leads to practically systematized letter organizations.
Introductory procedures
+++
# Crystal structure (calculated, ±3 kJ/mol per atom)

Zr6CCl14
Space group Cmce (No. 64), 84 atoms in the conventional cell
Cell: a = 13.950 Å, b = 12.502 Å, c = 11.416 Å
Zr ×8 at 0.5000 0.8516 0.3919
Zr ×16 at 0.3832 0.9291 0.6170
C ×4 at 0.5000 0.0000 0.5000
Cl ×8 at 0.2536 0.0000 0.0000
Cl ×8 at 0.5000 0.6583 0.2643
Cl ×8 at 0.7500 0.1560 0.2500
Cl ×16 at 0.8750 0.9120 0.2514
Cl ×16 at 0.3748 0.2456 0.4918
Volume 497.8 Å³ per formula unit, formation energy -4129 kJ/mol
+++
-- end --
In order to ensure a clear interaction of the three indicated elements, a priority reading channel must be prepared. It is recommended to process genuine material that weaves these components before recording. Here, advanced translation students will be involved in any suitable springboard that will be reasonably prepared. To clarify this proposed concept, general and specific procedures with corresponding primordia are also highlighted.
Procedure (1) is fundamentally connected with the preparation of the right reading. The teacher looks for reading material that matches the level of students, checks the ability to integrate the expressions that need to be activated, simplifies or adjusts embedded thoughts to easily understand the knowledge in the material, if necessary, and weighs and considers probabilities of tasks and prescriptive structures for the intended written outputs. It is expected that these four basic steps will be fully embodied in the objectives of each training and are expected to be reflected in the prepared section for the evaluation of written results.
Procedure (2) takes place through an introduction between the teacher and students during reading, learning vocabulary, which requires an illustration of complex words through visual effects, realities, examples, translations using students; native language, if necessary, word relations through hyponyms, word structures, word classification or even through contextual analysis. For understanding, they will be instructed to read the passage, to answer questions of understanding that have been adapted so that the answers are arranged according to how they are found in the text for easy organization of the letter. It is expected that the questions will be formulated in different dimensions or levels in order to be able to substantiate the understanding of the entire passage. As a basic approach to understanding text, vocabularies should be unlocked using any possible methods for terminological difficulties. As a final test of understanding, a scheme is proposed in which students receive completed missing parts; a block diagram can replace it with teachers. your discretion. Other additional related activities for accentuation may be helpful at this stage.
Procedure (3) three constitute the prescribed actions in which the teacher involves processing the target language to be used in the writing exercise. All of these languages, wherever they are content or functional, should be clarified with examples, which, in turn, serve as models or models for in-depth understanding leading to proper management of language foci. In addition, students' answers from questions of understanding should be revised to emphasize the right points that will allow them to make some corrections if some of them were misinterpreted. These are necessary procedural components, as they will help in writing knowledge. As a final step before writing, you should highlight other useful hints, such as capitalization, indents, spelling and logical sequence of events, cohesion and consistency, number of paragraphs, parts of paragraphs (termination of the topic, support for details and conclusion of the statement), introduction and conclusions, among others relevant issues that cover writing organization. They should be managed when they were not taken as previous lessons and should be revised if they were previously submitted to update students.
Procedure (4) four gives students the ability to write using understanding questions and other related exercises as reference books while they manipulate these target languages. Moreover, it combines three components, namely, knowledge, language and organization, following the rudiments of a specific writing guide.
Procedure (5) Five prepares teachers to create an assessment scheme for assessing student performance. It is expected that all procedural content will be openly embodied for the purpose of teaching each person and is expected to be reflected in the prepared heading for writing an assessment for students. written exits.
Emphasis on procedures
To ensure their relevance in accordance with prepared, well-prepared reading materials, it is best to explain these procedures.
Procedure (1) allows teachers to reflect on the following questions aimed at achieving knowledge, language and organization. Does this material include effective reading? Does this correspond to the level of my students? Is the topic interesting for them? Is it possible to integrate transient expressions? Can content words be converted to similar forms to relay a variety of meanings? Can I include other language tricks? Do I need to simplify this material? Can students apply the beginnings of writing that should be prescribed? Can they design paragraphs from the parts present in the selected passage?
Procedure (2) two transactions with exercises to emphasize knowledge. Here students are invited to read the text. In the process of reading, teachers monitor and eliminate vocative difficulties observed in students. It is assumed that they simplify this part with visualization, realities, examples, translations using students. common language, word relationships through hyponyms, word structures, word classification, or even context analysis. In addition, understanding dictionaries using the above statements to illustrate values based on passage should be another priority.
Students are assigned to read and identify words that have the closest meanings for basic words. To receive favorable feedback, it is necessary to identify students. answers. The sentences given here are intended to provide a complete understanding of the dictionaries, along with additional words that relate to them. It is also proposed that teachers explain the relationship of each basic term, which gives similar meanings in various ways, such as some of the examples below.
1. University
This is called a university because it is a higher education institution.
Higher education includes colleges and universities.
In higher education, students receive a secondary education to receive a diploma.
As a rule, the degree of three to four years.
The university offers many degrees for student learning.
2. Established
It is an established institution of higher education.
It is a well-known university for which many students receive degrees.
He is recognized by government training groups.
Numerous people know about this university because of the course offered.
Many students excel in many areas of study.
He has a good reputation when it comes to teaching and learning.
He has demonstrated his ability to produce the best, if not the best graduates.
This university has issued successful diplomas.
3. Law
It is an established and recognized institution by decision of the government.
An act is a government decree.
The decision is also an order of the government.
The decision is an order or mandate from the government.
The mandate is the same as the decree.
4. Recognized
The university is recognized and honored to offer courses in the country.
Many parents send their children to university.
Admitted the same as recognized.
The government accepts this university to offer a variety of courses.
If the government agrees, it is a recognized institution of higher education.
5. Diverse
He has different courses for students.
Courses have a different specialization.
Various, diverse and many of them have the same meaning.
Many specializations mean a lot of skills.
Specializations are diverse - these are areas of knowledge, skills or tricks to a certain extent.
6. career
When you enroll in this university, you will soon land at work.
Your future occupation is film editing, because you are a film editor.
Your future livelihood will be film editing.
Your future position will be the film editor.
Career is your profession.
Work is like a profession.
7. Options
He offers different courses; You will have many options.
Perhaps your solution is film editing, not film production.
You can choose your preference from any specialization.
Preference is what you like or what you choose from specializations.
8. Leading
It is the best university when it comes to medicine.
This is an institution of higher education for medical courses.
If this is a higher school, then it should be a large school of varying degrees.
This is the leading school of medicine.
9. Programs
The courses offered by this university are its programs.
As a student, you can enroll in any of your programs.
You can choose one of many specializations in this program.
The medical program has a different specialization.
One specialization is general medicine.
Specialization means an area of concentration.
The program contains what you are going to study.
The program is the most curriculum.
There are other proposed alternatives for processing numerous dictionaries in the text for reading. First, it is a voluntary development through the relationship of role-playing actions, of which students will correspond to the skills or work performed in accordance with these statements. In addition, we can use vocabulary understanding by transforming words. Here students prepare to write subjects of the degree of the assigned work. In addition, we can inspire insight into vocabularies at the conclusion of a paragraph. Students are asked to complete a paragraph using the above dictionaries through these words so that they can select the answers.
In the process of reading, understanding the ideas is also important. Some of them can be distinguished using a variety of methods, such as question levels. Students are invited to answer a variety of questions in full. They must be answered to help with writing activities, and an understanding of the completion of the profiles is proposed, which allows students to fill in the gaps in the profiles found in Profile A and Profile B. The answers are based on information obtained from the reading passage.
Procedure (3) reviews the review and discussion of linguistic points and organizational elements that usually occur after absorbing the details from the reading readings through understanding and learning vocabulary. All reading paths have different language tricks. This will depend on the curriculum in which students learn with their language instructors. Some of these languages are similar to the ones below.
Simple times can include simple past, present, future, and even the past. Transition words, such as, moreover, in addition, additionally add, in addition, additionally, in the same way, equally, among others, have meaning for underscore. In addition, the binding rules of the verb agreement must be amended as they are necessary for listing skills. Singular and plural nouns are related to the subject-verb agreement, and they should be reconsidered. Transformed words dictionaries should be assigned to actions. Discussion priorities include capitalization, indents, spelling, logical sequence of events, cohesion and consistency, parts of paragraphs (termination of the topic, supporting details and final statements), introductory body and conclusions. First of all, it is recommended to consider issues of understanding. answers to the accent of knowledge caused by the passage. When these signals are well respected, they can give a written result endowed with explicit knowledge, language and principles of organization.
Procedure (4) includes the actual written record, loaded with a targeted grammatical and structural accent, which is modeled from the selected passage. He should have specific writing guidelines, such as the following example.
1. Write, counting your college degree, as your title.
2. Write a profile of this university, focusing on the proposals of courses. Write, assuming that you are a student at this university. Attach the very best to convince fresh graduates to take part in any specialization.
3. Think about the following points to develop your paragraph content.
3.1 What would be (2) two important things to consider when preparing for college.
3.2 What is your advice to these beginner college graduates?
3.3. Why do you recommend university? List the reasons for each paragraph.
3.4 What professions will these graduates have?
3.5 What skills do graduates acquire after completing specialization?
3.6 What are some degree success stories you can share?
4. Use the completed questions and insights to guide you through the sequence of your content.
(a table of results from elsewhere)
'''
## Relaxed crystal structures (calculated, ±0.03 eV/atom)

### VSi2O6
Space group Pbca (No. 61), 72 atoms in the conventional cell
Cell: a = 5.250 Å, b = 17.752 Å, c = 8.576 Å
V ×8 at 0.1240 0.3748 0.1464
Si ×8 at 0.2130 0.4766 0.8335
Si ×8 at 0.9505 0.2753 0.8381
O ×8 at 0.4596 0.4448 0.7468
O ×8 at 0.2911 0.4320 0.3243
O ×8 at 0.2203 0.4436 0.0118
O ×8 at 0.9330 0.3181 0.3218
O ×8 at 0.4845 0.3048 0.4868
O ×8 at 0.1886 0.3046 0.7371
Volume 99.9 Å³ per formula unit, formation energy -2.867 eV/atom

---

### VSiO3
Space group C2/c (No. 15), 40 atoms in the conventional cell
Cell: a = 9.504 Å, b = 8.927 Å, c = 4.968 Å, β = 100.36 °
V ×4 at 0.0000 0.9074 0.7500
V ×4 at 0.0000 0.2755 0.7500
Si ×8 at 0.7995 0.4101 0.2085
O ×8 at 0.6265 0.4071 0.1471
O ×8 at 0.8532 0.5568 0.4115
O ×8 at 0.8756 0.2672 0.3555
Volume 51.8 Å³ per formula unit, formation energy -2.765 eV/atom

---

### V2SiO4
Space group Pnma (No. 62), 28 atoms in the conventional cell
Cell: a = 10.400 Å, b = 6.067 Å, c = 4.831 Å
V ×4 at 0.0000 0.5000 0.5000
V ×4 at 0.7276 0.2500 0.4940
Si ×4 at 0.5947 0.7500 0.4283
O ×4 at 0.4495 0.7500 0.2910
O ×4 at 0.4056 0.2500 0.2380
O ×8 at 0.6618 0.9637 0.2785
Volume 76.2 Å³ per formula unit, formation energy -2.586 eV/atom

---

### ZnVSi2O6
Space group Pbca (No. 61), 80 atoms in the conventional cell
Cell: a = 5.169 Å, b = 18.438 Å, c = 8.824 Å
V ×8 at 0.3358 0.1222 0.4768
Zn ×8 at 0.6488 0.6232 0.6531
Si ×8 at 0.5274 0.2312 0.1577
Si ×8 at 0.6980 0.5264 0.3369
O ×8 at 0.9803 0.6921 0.9974
O ×8 at 0.3106 0.9355 0.5166
O ×8 at 0.6944 0.0612 0.8378
O ×8 at 0.8923 0.9465 0.6947
O ×8 at 0.9874 0.8185 0.1572
O ×8 at 0.1918 0.7002 0.2762
Volume 105.1 Å³ per formula unit, formation energy -2.688 eV/atom

---

### Zn3V2Si4O14
Space group C2/c (No. 15), 92 atoms in the conventional cell
Cell: a = 16.233 Å, b = 7.625 Å, c = 9.708 Å, β = 122.23 °
V ×4 at 0.5000 0.3030 0.2500
V ×4 at 0.0000 0.0000 0.0000
Zn ×8 at 0.6709 0.3882 0.9009
Zn ×4 at 0.5000 0.8959 0.2500
Si ×8 at 0.3179 0.2100 0.2913
Si ×8 at 0.8795 0.6450 0.9004
O ×8 at 0.5662 0.2757 0.6646
O ×8 at 0.4180 0.5376 0.5824
O ×8 at 0.5520 0.9091 0.9116
O ×8 at 0.5967 0.6576 0.6760
O ×8 at 0.2802 0.7720 0.3739
O ×8 at 0.6534 0.9866 0.7324
O ×8 at 0.2034 0.6964 0.0646
Volume 254.1 Å³ per formula unit, formation energy -2.633 eV/atom

---

### Zn3V2Si3O12
Space group C2/c (No. 15), 160 atoms in the conventional cell
Cell: a = 11.659 Å, b = 16.705 Å, c = 9.929 Å, β = 123.24 °
V ×4 at 0.7500 0.2500 0.0000
V ×4 at 0.0000 0.5000 0.0000
V ×4 at 0.5000 0.5000 0.0000
V ×4 at 0.7500 0.7500 0.0000
Zn ×8 at 0.8232 0.4344 0.6285
Zn ×8 at 0.8953 0.8051 0.8472
Zn ×4 at 0.0000 0.8983 0.2500
Zn ×4 at 0.5000 0.8687 0.2500
Si ×8 at 0.7459 0.1229 0.7379
Si ×8 at 0.8122 0.9365 0.6329
Si ×8 at 0.9430 0.6880 0.3873
O ×8 at 0.8131 0.6979 0.7129
O ×8 at 0.6574 0.0353 0.9917
O ×8 at 0.4874 0.9032 0.8735
O ×8 at 0.8709 0.5560 0.7957
O ×8 at 0.0573 0.7586 0.4373
O ×8 at 0.9049 0.9002 0.3713
O ×8 at 0.8434 0.9365 0.8171
O ×8 at 0.7564 0.8593 0.0814
O ×8 at 0.0852 0.6981 0.9693
O ×8 at 0.6931 0.8035 0.7930
O ×8 at 0.6010 0.4986 0.3978
O ×8 at 0.1433 0.8443 0.8722
Volume 202.2 Å³ per formula unit, formation energy -2.552 eV/atom

---

### ZnVSi4O10
Space group Ccce (No. 68), 128 atoms in the conventional cell, origin choice 2
Cell: a = 10.054 Å, b = 10.250 Å, c = 14.460 Å
V ×8 at 0.7500 0.0000 0.0493
Zn ×8 at 0.5000 0.2500 0.9931
Si ×16 at 0.4546 0.9481 0.1468
Si ×16 at 0.6974 0.2893 0.1459
O ×16 at 0.5703 0.9096 0.0765
'''
-- end --
5. Your composition should contain at least 400 words with an introduction and (5) five paragraphs for the body.
6. Concluded.
6.1. Provide thematic suggestions supporting the details.
6.2. Relate the topic of the sentence and supporting data in each paragraph.
7. Use transient expressions.
8. Use the subject-verb agreement.
9. Use appropriate verb terms.
10. Transformation and use of dictionaries to clarify ideas.
11. Use the correct capital letter and punctuation.
Procedure (5) symbolizes the beginnings for performance evaluation indicators. Below are some suggested criteria for evaluating written work that may constitute the main components of a rubric to be distributed into numerical equivalents.
A. knowledge
1. Did the author read the content following the instructions?
2. Did the writer have enough knowledge about the passage?
3. Did the writer use knowledge sharing exercises?
4. Is the exercise meaningful to the writer in that he uses knowledge?
5. Did a specific writing guide help you to assimilate knowledge?
B. language
1. Did the writer correctly use the target language reoriented by the teacher?
2. Did the writer use the right times?
3. Did the authors use transitive expressions?
4. Was the -verb convention used correctly?
5. Did the writer use cohesive devices?
6. Did the writer pay more attention to functional words?
7. Can a writer convert words to express the difference between positions and specializations?
8. Can a writer skillfully capitalize and focus attention?
9. Did the exercises help the writers? composition?
10. Has a specific manual helped to use the language?
C. Organization
1. Did the writer answer to write about career choices?
2. Was the writer's compositional address for fellow students?
3. Was the writer an agent for spreading the ideas of what was written?
4. Was the writer's formal or formal form?
5. Was the composition cohesive in the sentences found in each paragraph?
6. Were the points agreed in the discussion of the topic?
7. Were the paragraphs informative sentences with relevant supporting data?
8. Did the number of paragraphs follow?
9. Did the author observe correct indents?
10. Did a specific writing guide help?
Writing instructions & # 39; behavioral goals are desirable to accomplish when knowledge, language and organizations (KLO) are clearly under the students. written work as the results of cautious and determined teachers. . упрощения, Эти три фактора являются основными причинами, по которым написание четко отражает идеи. До тех пор, пока преподаватель имеет дело с учениками ESL с меньшим фоном или воздействием на язык, рекомендуется обрабатывать студентов. с разработанными процедурами. Благодаря концепции усиления письменных инструкций посредством любых текстовых упражнений по пониманию мы понимаем, что письмо подкрепляется чтением и погружением в другие фоновые сведения, интенсифицирующие проектные действия. Другими словами, соответствующий проход для чтения облегчает студентам накопление достаточного информационного фона и знание целевого языка / ов перед введением письменных рудиментов. Для достижения этой цели подходящий выбранный текст должен служить трамплином для подключения всех идентифицированных учебных процедур, подчеркнутых в результате взаимодействия между учителями и учениками.